Ranchers in the Nebraska Sandhills have struggled to put up hay because of too much moisture. As a result, many in the region are faced with either buying feed or culling their cow numbers to try to trim feed costs, according to those familiar with the situation.

This is the latest production-related issue Nebraska ranchers have faced following a wet 2018 and severe-weather-related challenges so far in 2019.

Unrelated to the text above, calculated results:
Lowest-energy products of mixtures of solids, 0 K (computed)

RuF3 + Tb -> Ru + TbF3   −11.01 ± 0.1 eV
Ac2O3 + Cr: no products of lower energy found
3 EuCl3 + La -> 3 EuCl2 + LaCl3   −7.95 ± 0.3 eV
ZrI4 + TiI4: no products of lower energy found

* * *

## Relaxed crystal structures (calculated, ±0.05 eV/atom)

H4N2O3
Space group P1 (No. 1), 36 atoms in the conventional cell
Cell: a = 5.883 Å, b = 7.767 Å, c = 8.433 Å, α = 77.53 °, β = 74.39 °, γ = 82.94 °
H ×1 at 0.0375 0.8019 0.2920; neighbours 1 O at 0.97 Å
H ×1 at 0.4492 0.9804 0.8429; neighbours 1 O at 0.96 Å
H ×1 at 0.8125 0.5126 0.7163; neighbours 1 O at 0.98 Å
H ×1 at 0.5211 0.1854 0.1845; neighbours 1 O at 0.98 Å
H ×1 at 0.5664 0.0345 0.9662; neighbours 1 O at 0.97 Å
H ×1 at 0.0306 0.5445 0.4615; neighbours 1 O at 1.00 Å
H ×1 at 0.9239 0.4832 0.3371; neighbours 1 O at 0.96 Å
H ×1 at 0.3170 0.4716 0.2221; neighbours 1 O at 0.98 Å
H ×1 at 0.5813 0.5041 0.1440; neighbours 1 O at 0.96 Å
H ×1 at 0.8611 0.9730 0.7033; neighbours 1 O at 0.97 Å
H ×1 at 0.9765 0.9482 0.5229; neighbours 1 O at 0.97 Å
H ×1 at 0.6885 0.0198 0.2197; neighbours 1 O at 0.97 Å
H ×1 at 0.9607 0.6785 0.6688; neighbours 1 O at 0.98 Å
H ×1 at 0.5420 0.2996 0.8085; neighbours 1 O at 0.97 Å
H ×1 at 0.4748 0.4414 0.9178; neighbours 1 O at 0.97 Å
H ×1 at 0.1830 0.9655 0.2469; neighbours 1 O at 0.97 Å
N ×1 at 0.8326 0.7299 0.0228; neighbours 1 N at 1.13 Å
N ×1 at 0.4636 0.6626 0.4335; neighbours 1 N at 1.13 Å
N ×1 at 0.0203 0.1587 0.8960; neighbours 1 N at 1.12 Å
N ×1 at 0.3088 0.2407 0.5391; neighbours 1 N at 1.12 Å
N ×1 at 0.4943 0.7516 0.5139; neighbours 1 N at 1.13 Å, 1 O at 1.18 Å
N ×1 at 0.0292 0.7428 0.9852; neighbours 1 N at 1.13 Å, 1 O at 1.18 Å
N ×1 at 0.5055 0.2508 0.5013; neighbours 1 N at 1.12 Å, 1 O at 1.19 Å
N ×1 at 0.0193 0.2558 0.9777; neighbours 1 N at 1.12 Å, 1 O at 1.19 Å
O ×1 at 0.5303 0.8457 0.5959; neighbours 1 N at 1.18 Å
O ×1 at 0.2360 0.7550 0.9476; neighbours 1 N at 1.18 Å
O ×1 at 0.7148 0.2603 0.4602; neighbours 1 N at 1.19 Å
O ×1 at 0.0176 0.3564 0.0660; neighbours 1 N at 1.19 Å
O ×1 at 0.5664 0.0539 0.8481; neighbours 2 H at 0.96 Å
O ×1 at 0.0440 0.5558 0.3396; neighbours 2 H at 0.96–1.00 Å
O ×1 at 0.4640 0.4235 0.1543; neighbours 2 H at 0.96–0.98 Å
O ×1 at 0.9918 0.9099 0.6368; neighbours 2 H at 0.97 Å
O ×1 at 0.5427 0.0585 0.1859; neighbours 2 H at 0.97 Å
O ×1 at 0.9713 0.5530 0.6649; neighbours 2 H at 0.98 Å
O ×1 at 0.5313 0.4265 0.8022; neighbours 2 H at 0.97 Å
O ×1 at 0.0223 0.9303 0.2782; neighbours 2 H at 0.97 Å
Volume 90.4 Å³ per formula unit, formation energy −0.659 eV/atom

KAgO2
Space group Cmcm (No. 63), 16 atoms in the conventional cell
Cell: a = 4.084 Å, b = 12.122 Å, c = 5.874 Å
K ×4 at 0.0000 0.2099 0.7500; neighbours 6 O at 2.64–2.77 Å
Ag ×4 at 0.0000 0.4970 0.7500; neighbours 4 O at 1.99 Å
O ×8 at 0.0000 0.3890 0.0063; neighbours 2 Ag at 1.99 Å, 3 K at 2.64–2.77 Å
Volume 72.7 Å³ per formula unit, formation energy −0.733 eV/atom

Hf2Pd
Space group I4/mmm (No. 139), 6 atoms in the conventional cell
Cell: a = 3.259 Å, c = 10.769 Å
Hf ×4 at 0.5000 0.5000 0.1575; neighbours 5 Pd at 2.86–3.69 Å, 9 Hf at 3.05–3.39 Å
Pd ×2 at 0.0000 0.0000 0.0000; neighbours 10 Hf at 2.86–3.69 Å, 4 Pd at 3.26 Å
Volume 57.2 Å³ per formula unit, formation energy −0.538 eV/atom
Same arrangement of atoms: Ti2Rh, Ti2Pd

Cr3Si6N11
Space group Pc (No. 7), 40 atoms in the conventional cell
Cell: a = 4.765 Å, b = 9.192 Å, c = 9.945 Å, β = 91.84 °


The Nebraska Sandhills is a unique region of mixed-grass prairie on grass-stabilized sand dunes in the north-central part of the state, making up about a quarter of the state. The Sandhills sit atop the Ogallala Aquifer, which provides a natural water source for both the grass and livestock.

The main source of hay for many ranchers comes from sub-irrigated meadows between the dunes where groundwater is close to the surface. The constant supply of water allows these meadows to yield abundant forages during the growing season. However, during times of too much moisture, these meadows are often underwater and ranchers are not able to bale them.

Jay Jenkins, a University of Nebraska-Lincoln (UNL) Extension educator located in the northern Sandhills in Cherry County, told DTN it has just been too wet to put up hay in these lower areas.

“It’s like a bowl — there just is nowhere for the moisture to go,” Jenkins said.

____________
# Crystal structures (calculated, from a machine-learned potential, ±1.2 kcal/mol per atom)

### La23Ni7Cd4
Space group P6_3mc (No. 186), 68 atoms in the conventional cell
Cell: a = 10.055 Å, c = 22.723 Å
La ×6 at 0.4098 0.2049 0.2214; neighbours 3 Ni at 2.90–3.79 Å, 2 Cd at 3.63 Å, 10 La at 3.70–3.87 Å
La ×6 at 0.5879 0.7939 0.4472; neighbours 2 Ni at 2.83–2.93 Å, 2 Cd at 3.66 Å, 10 La at 3.72–3.86 Å
La ×6 at 0.4194 0.2097 0.4909; neighbours 1 Cd at 3.45 Å, 11 La at 3.56–4.12 Å, 2 Ni at 3.61 Å
La ×6 at 0.7475 0.8737 0.1339; neighbours 4 Ni at 2.87–3.66 Å, 1 Cd at 3.45 Å, 10 La at 3.56–3.87 Å
La ×6 at 0.9153 0.4576 0.3562; neighbours 2 Cd at 3.45 Å, 2 Ni at 3.46–3.64 Å, 10 La at 3.59–3.79 Å
La ×2 at 0.0000 0.0000 0.4936; neighbours 3 Ni at 2.92 Å, 3 Cd at 3.51 Å, 9 La at 3.65–3.87 Å
La ×6 at 0.9204 0.4602 0.0864; neighbours 3 Ni at 2.99–3.04 Å, 11 La at 3.76–3.86 Å
La ×6 at 0.5970 0.7985 0.2834; neighbours 3 Ni at 2.92 Å, 3 Cd at 3.52–3.59 Å, 9 La at 3.59–3.98 Å
La ×2 at 0.3333 0.6667 0.1452; neighbours 3 Ni at 2.95 Å, 12 La at 3.62–4.12 Å
Cd ×2 at 0.0000 0.0000 0.2507; neighbours 3 Cd at 3.12 Å, 9 La at 3.45–3.63 Å
Cd ×6 at 0.2097 0.1048 0.3619; neighbours 3 Cd at 3.12–3.16 Å, 9 La at 3.45–3.66 Å
Ni ×6 at 0.0424 0.5212 0.2119; neighbours 9 La at 2.90–3.66 Å
Ni ×2 at 0.3333 0.6667 0.3629; neighbours 9 La at 2.92–3.64 Å
Ni ×6 at 0.2840 0.1420 0.0616; neighbours 9 La at 2.83–3.79 Å
Volume 994.8 Å³ per formula unit, formation energy −167 kcal/mol
Same arrangement of atoms: Mg4Nd23Ru7, Pr23Ni7Cd4, La23Pt7Cd4, Pr23Ir7Cd4

---

### LaNi2Cd20
Space group Fd-3m (No. 227), 184 atoms in the conventional cell, origin choice 2
Cell: a = 15.495 Å
La ×8 at 0.3750 0.3750 0.3750; neighbours 16 Cd at 3.35–3.42 Å
Cd ×96 at 0.1748 0.3095 0.3095; neighbours 10 Cd at 2.87–3.31 Å, 1 Ni at 3.01 Å, 1 La at 3.42 Å
Cd ×48 at 0.3750 0.8750 0.2387; neighbours 2 Ni at 2.74 Å, 10 Cd at 2.91–3.05 Å
Cd ×16 at 0.5000 0.2500 0.2500; neighbours 12 Cd at 3.31 Å, 2 La at 3.35 Å
Ni ×16 at 0.0000 0.2500 0.2500; neighbours 12 Cd at 2.74–3.01 Å
Volume 465.1 Å³ per formula unit, formation energy −67 kcal/mol
Same arrangement of atoms: UIr2Zn20, TbNi2Cd20, TbFe2Zn20, NdNi2Cd20

---

### La4NiCd
Space group F-43m (No. 216), 96 atoms in the conventional cell
Cell: a = 14.144 Å
La ×16 at 0.3484 0.8484 0.3484; neighbours 3 Ni at 2.92 Å, 3 Cd at 3.56 Å, 9 La at 3.62–3.94 Å
La ×24 at 0.6920 0.5000 0.5000; neighbours 2 Ni at 2.93 Å, 2 Cd at 3.61 Å, 10 La at 3.74–3.84 Å
La ×24 at 0.5631 0.7500 0.2500; neighbours 2 Cd at 3.45 Å, 2 Ni at 3.62 Å, 10 La at 3.62–3.74 Å
Cd ×16 at 0.0780 0.0780 0.0780; neighbours 3 Cd at 3.12 Å, 9 La at 3.45–3.61 Å
Ni ×16 at 0.1423 0.6423 0.1423; neighbours 9 La at 2.92–3.62 Å
Volume 176.8 Å³ per formula unit, formation energy −31 kcal/mol
Same arrangement of atoms: Y4PtCd, MgDy4Co, MgTm4Co, MgSm4Pd

---

### CdLaO3
Space group P1 (No. 1), 5 atoms in the conventional cell
Cell: a = 4.214 Å, b = 4.283 Å, c = 4.405 Å, α = 87.51 °, β = 88.40 °, γ = 86.22 °
La ×1 at 0.9372 0.9003 0.9234; neighbours 6 O at 2.38–2.55 Å
Cd ×1 at 0.4915 0.4923 0.4668; neighbours 6 O at 2.20–2.56 Å
O ×1 at 0.6433 0.3985 0.9868; neighbours 2 Cd at 2.24–2.41 Å, 2 La at 2.42–2.55 Å
O ×1 at 0.4351 0.0329 0.6983; neighbours 2 Cd at 2.20–2.56 Å, 2 La at 2.39 Å
O ×1 at 0.9929 0.6759 0.4248; neighbours 2 Cd at 2.20–2.30 Å, 2 La at 2.38–2.43 Å
Volume 79.2 Å³ per formula unit, formation energy −237 kcal/mol

* * *
____________
Back to the page.

The Nebraska Sandhills has seen nearly double the amount of precipitation this year, according to DTN Senior Ag Meteorologist Mike Palmerino.

Valentine, the county seat of Cherry County, has had 26.79 inches of precipitation this year, 9.32 inches more than the normal 17.47 inches. In 2018, the region received 25.74 inches of precipitation, he said.

Palmerino said that, farther to the southwest, North Platte has picked up 26.37 inches of precipitation year to date compared to the normal 17.39 inches. Last year, the area saw 19.55 inches of precipitation.

And the situation doesn’t appear to be changing anytime soon, he said.

“December to February are the driest months, with normal precipitation amounts of a little over an inch,” Palmerino said. “I would think that there is the possibility of at least doubling that 1-inch amount this winter.”


The situation in the Sandhills region actually began last growing season, Jenkins said. Some ranchers couldn’t put up hay in their sub-irrigated meadows then because it was just too damp.

The increased moisture continued into this growing season, he said. The region saw severe winter weather during the spring calving season, and nearly the entire state saw the effects of the “bomb cyclone” in mid-March.

All the rain has caused severe flooding in the area. Several times this summer, U.S. Highway 83 was closed because of flooding.

Frank Beel, who ranches with his family near Johnstown in both Cherry County and neighboring Brown County, said the area has flooded three times this year alone. The first time was in March, then again in May and September.

“We were pretty dry in mid-August, but the rains came back in September,” Beel said. “We had areas get anywhere from 6 to 10 inches in the middle of the month.”

Jenkins said that, as a result, many ranchers tried to graze these meadows, as they couldn’t get in with hay equipment. Some also attempted to put up hay on the hills. The continuous rains didn’t make either situation ideal, as cattle couldn’t graze grass under water, and putting up hay in the hills was often not possible.

Ranchers in the region are still attempting to put up hay several months after when it’s normally ideal to bale it. At this point, they might get some hay, but the quality is going to be lacking, Jenkins said.

Beel said he has seen some decrease in hay production this growing season. He estimated his meadows in Brown County should yield just slightly less than normal thanks to the cooperative topography. However, his hay ground in Cherry County might yield only about half the number of round bales he normally harvests.

The good news for Beel is, thanks to some hay carryover from last year and some forage grown under center pivot irrigation, he should have enough feed for the cow herd this winter. But other ranchers in his region are not as fortunate, he said.

Farther to the southwest, Casey Cooksley said hay production is expected to be lower. The Broken Bow rancher puts up mainly alfalfa hay. He said both tonnage and quality will be down this year because of the excessive amount of moisture.

“First and second cuttings both got rained on pretty regularly,” Cooksley said. “We are still on the third cutting, and usually we would have been done weeks ago.”


All of the extra moisture is forcing adjustments in herd management for Sandhills ranchers. They are faced with the questions: Do I keep cows number the same and purchase hay/supplemental feed, or do I aggressively cull to avoid high feeding costs?

Jenkins said many local ranchers are planning on doing both, almost the same type of decisions they would face in a drought situation. He said he talked to a rancher recently who was going to buy millet hay for the first time in his ranching career.

Others who don’t want to buy hay have decided to cull cows. While there could be some hay in the area, the quality will be lower, requiring the purchase of more supplemental feed, Jenkins said.

“One of the local sale barns around here stopped taking consignments for an upcoming sale because they were already full,” Jenkins said.

Beel said when he took some bred cattle to his local sale barn back in June, cattle numbers heading to town were fairly high at that time. Many ranchers were anticipating the lack of hay even then, he said.

Cooksley said his local sale barn was expecting more cull cows this fall not only due to the lack of feed but also because of poor breeding percentage. That’s a direct result of tough winter weather and the bomb cyclone, he said.

“Cows have been through hell since Mid-March, and they still haven’t recovered,” he said.

What could help Nebraska ranchers this winter would be fairly open weather that would lessen feed needs somewhat.

Beel said he normally weans spring calves and runs calves and cows separately on his meadows. That probably won’t happen this fall, he said.

“We will have adjust and run more on upland pastures,” Beel said.

Russ Quinn can be reached at russ.quinn@dtn.com

Follow him on Twitter @RussQuinnDTN

Source: Russ Quinn, DTN